Saturday, March 31, 2007

the story behind 3 months after the latest ANI zero-day vulnerability

scandalous the story behind ANI vulnerability....

in 15th November 2004 January 2005 eEye research reported the ANI related vulnerability then publicly disclose after our "friend" M$ patched it with with MS05-002

BUT the fix was incomplete (so much for ... all Microsoft’s security updates must pass a series of testing processes... blah blah ... )

Déjà vu... ANI vulnerability roams its ugly head... again

And ACTUALLY the guys in determina found this vulnerability and notified the vendor (M$) in 20th December 2006 and now they publicly disclose it

shame on you M$, you knew it all a long

I am not a anti M$ fool, actually, I am already convinced that M$ products are very "good" for enterprise, but I hate the fact of their irresponsibleness and their evil marketing and FUD....

Now the interesting part is to see how long it takes for them to release the patch... most of AV vendors and leading IPS vendors have already signature to block this exploit...

3 months has passed and still no patch yet...


Friday, March 30, 2007

thoughts on IE/outlook extremely criticaly vulnerabilities...

Thinking about IE extremely critical vulnerabilities, from very bad to best
waiting for M$ patch release is a suicide mission
firewall is useless
AV weekly update is very bad
IE is very bad
IPS is nice
content filtering is the best

People look at me as if I am stupid when I say I dont believe in firewall (not that I dont believe in firewall, I think firewall just gives you a false sense of security... which is worse :(

people think I am paranoid when I say dont use IE...

I used to work in (and still work for) a security vendor (I can see the point why "security" people criticize security vendors, but I dont necessarily agree 100% with them :)

I am fortunate enough to get the chance to see wildest nightmare in action... I've seen things that opened my mind and scare shit outta of me... I've seen drive by install in action... exploits that silently install rootkit while simply browsing a suppose to be safe webpage...

You may criticize security vendors, but trust me they (we) know what they (we) are doing (besides making money of course ;)

When I say firewall just gives you a false sense of security I mean, the traditional and not so traditional firewall cannot block attacks using IE related extremely critical vulnerabilities that are unleashed in the wild, like
ANI or VML or the other VML or ActiveX Control Code Execution or CPathCtl::KeyFrame() or createTextRange() or
Windows Metafile (this one affect firefox as well!)

M$ may write any bull shit explaining ...In a Web-based attack scenario, an attacker would have to host a Web site that contains a Web page that is used to exploit this vulnerability... blah blah... An attacker would have no way to force users to visit a Web site (YEAH SURE)...


Down play the severity of these vulnerabilities and buying time...
Based on strong customer feedback, all Microsoft’s security updates must pass a series of testing processes... blah blah ...Microsoft’s intelligence sources indicate that the scope of the attacks is limited... blah blah

so basically they wont release any immediate patch...

BUT the fact is quite likely that these kind of vulnerabilities are being actively exploited... much easier than you think!

It is a known facts that google top results sometimes directly point your browser to web pages that contain exploits (must read very very good paper written by Dr. Igor G. Muttik of McAfee AVERT Manipulating the Internet)

In the past cracker defaced websites, nowadays, they dont change the visual appearance of webpages, but they insert exploit that silently install rootkits, I've seen popular, suppose to be safe, forum sites that was being cracked and silently installing rootkit... not even the owner of the site was aware....
(just imagine how many forum sites are using PHP...)

In the case of the latest M$ vulnerability, highly trafficked Dolphin Stadium website has been compromised with malicious code, allowing malware being silently installed by simply visiting the site using this IE ani vulnerability ...
The SANS Institute did some investigating into that incident. They posted portions of a response they received from a system admin where it was clear that a remote attacker exploited a SQL injection vulnerability to embed the malicious script. The same script is now serving the ANI file 0-day exploit reported yesterday. Googling the referenced script yields 113,000 results.

... so much for the very limited attacks.

OK, you have an IPS, nice ! (even when some "security" people still think IPSes are useless... I dont agree!) You are pretty much protected IF you updated your IPS & configured properly, best IPS vendors usually release signature updates as soon as they are aware of IE vulnerabilities (including this time for ANI vulnerability),

...but in the case of this ANI vulnerability, outlook is also affected, and in practice you should never ever block emails containing any vulnerability using IPS SMTP signature...

Because of the nature of SMTP, if you drop packet of SMTP session related to email transfer, the MTA will try to resend it again, blocking the mails queue until it sends the suspicious mail that keep being drop by IPS... it case you simply drop SMTP packet without reseting TCP session... dont be surprise if this infinitive cycle will crash a good MTA while trying to send/receive malicious mails (SMTP/TCP resource exhaustion)... hehehe

btw, a silly AV vendor still release weekly signature update, sadly their latest weekly signature was released in 28th March, I am quite sure it does not contain signature to block this ANI exploit...
meaning it takes another 1 week after ANI exploit is disclosed to have protection from an AV vendor weekly update...

Waiting for M$ for a patch is out of the question, if I remember correctly, historically it takes more than 2 weeks for M$ to release patch for extremely critical IE vulnerabilities... basically a suicide mission

Personally I think the best protection against this IE and outlook attacks is to have a good content filtering... content filtering can block attacks against IE and outlook vulnerability... as soon as your security vendor release the signature, within minutes you can be automagically protected without manual intervention... not configuration/patch tests needed... simple, quick, effective, painless... I like that.

PS: standard disclaimer applies... any views or opinions presented in blog are solely those of the author... blah blah...
PPS: I used to work and am still working for the best IPS vendors :-B... I think IPS is very nice to have, if it's properly configure it can help... a LOT.
PPPS: but I am a true believer of web/mail/ftp content filtering... one day I will explain why...
PPPPS: for your own safety avoid using IE and outlook


Thursday, March 29, 2007

another day... another IE & outlook exploit in the wild

In less than 3 months here we are again... sigh.. another zero day IE & outlook extremely critical vulnerability...

McAfee Avert Labs found exploit of this vulnerability already unleashed in the wild...

Preliminary tests demonstrate that Internet Explorer 6 and 7 running on a fully patched Windows XP SP2 are vulnerable to this attack. Windows XP SP0 and SP1 do not appear to be vulnerable, nor does Firefox 2.0. (AND OF COURSE!!!) Exploitation happens completely silently

kinda makes me miss old times in McAfee...

somehow these zero day IE extremely critical vulnerabilities remind me of Metallica No Remore song...
No mercy for what we are doing
No thought to even what we have done
We don't need to feel the sorrow
No remorse for the helpless one

War without end
No remorse no repent
We don't care what it meant
Another day another death (another zero day another death ;)
Another sorrow another breath
No remorse no repent
We don't care what it meant
Another day another death
Another sorrow another breath


Thursday, March 22, 2007

we're screwed

An interesting analysis by Secureworks of a trojan that freely spread in the wild, infecting without being detected by AV for quite sometime & use SSL as covert channel to send information... we're screwed :(

but there is hope, once again IE is the culprit, moral of the tale: dont use IE, better block outbound connection by IE.

Russian malware authors are finding new ways to steal and profit from data which used to be considered safe from thieves because it was encrypted using SSL/TLS.

Based on the reportedly accurate system clock of the infected PC, one can assume that, by this point, the trojan has been in the wild and mostly undetected for about 54 days

When scanned by 30 leading anti-virus products, none of them detected malware specifically; however, several of them using heuristics detected it as a "suspicious" file or "generic" threat based on the fact that it was compressed by a common malware packer...

Seven vendors still only identified it as a suspicious file or generic threat, including Symantec ("Downloader"), Sophos ("Mal/Packer"), F-Prot ("generic"), and four smaller vendors.

Notably, five of the antivirus vendors reported no threat at all, not even the suspicious use of an executable packer.

Each time a form submission was POSTed to the bank's server, another HTTP POST request was made to the malware's home sever.


Wednesday, January 24, 2007

(numbers from a calculation from elsewhere)
+++
## Bond dissociation enthalpy by substituent, calculated (isolated molecules, 298.15 K, from a machine-learned potential, ±2 kJ/mol)

substituent,molecule,product,bond dissociation enthalpy (kJ/mol)
benzyl,CSCNCCc1ccccc1,CSCN[CH]Cc1ccccc1 + [H],386.9
carboxy,CSCNCC(=O)O,CSCN[CH]C(=O)O + [H],343.3
H,CNCSC,[CH2]NCSC + [H],391.0
acetyl,CSCNCC(C)=O,CSCN[CH]C(C)=O + [H],323.9
chloro,CSCNCCl,CSCN[CH]Cl + [H],403.5
dimethylamino,CSCNCN(C)C,CSCN[CH]N(C)C + [H],382.4
methylthio,CSCNCSC,CS[CH]NCSC + [H],375.1
ethynyl,C#CCNCSC,C#C[CH]NCSC + [H],342.5
ethyl,CCCNCSC,CC[CH]NCSC + [H],388.2
tert-butyl,CSCNCC(C)(C)C,CSCN[CH]C(C)(C)C + [H],389.6
aminomethyl,CSCNCCN,CSCN[CH]CN + [H],381.9
methyl,CCNCSC,C[CH]NCSC + [H],387.1

substituent,molecule,product,bond dissociation enthalpy (kJ/mol)
tert-butyl,CC(C)(C)C1CCN(S(C)(=O)=O)C1,CC(C)(C)C1[CH]CN(S(C)(=O)=O)C1 + [H],408.3
cyano,CS(=O)(=O)N1CCC(C#N)C1,CS(=O)(=O)N1C[CH]C(C#N)C1 + [H],422.2
benzyl,CS(=O)(=O)N1CCC(Cc2ccccc2)C1,CS(=O)(=O)N1C[CH]C(Cc2ccccc2)C1 + [H],413.5
H,CS(=O)(=O)N1CCCC1,CS(=O)(=O)N1C[CH]CC1 + [H],410.8
cyclopropyl,CS(=O)(=O)N1CCC(C2CC2)C1,CS(=O)(=O)N1C[CH]C(C2CC2)C1 + [H],412.0
fluoro,CS(=O)(=O)N1CCC(F)C1,CS(=O)(=O)N1C[CH]C(F)C1 + [H],418.8
carbamoyl,CS(=O)(=O)N1CCC(C(N)=O)C1,CS(=O)(=O)N1C[CH]C(C(N)=O)C1 + [H],420.1
methoxycarbonyl,COC(=O)C1CCN(S(C)(=O)=O)C1,COC(=O)C1[CH]CN(S(C)(=O)=O)C1 + [H],412.6
mercapto,CS(=O)(=O)N1CCC(S)C1,CS(=O)(=O)N1C[CH]C(S)C1 + [H],410.9
bromo,CS(=O)(=O)N1CCC(Br)C1,CS(=O)(=O)N1C[CH]C(Br)C1 + [H],405.1
ethynyl,C#CC1CCN(S(C)(=O)=O)C1,C#CC1[CH]CN(S(C)(=O)=O)C1 + [H],415.6
dimethylamino,CN(C)C1CCN(S(C)(=O)=O)C1,CN(C)C1[CH]CN(S(C)(=O)=O)C1 + [H],414.8

substituent,molecule,product,bond dissociation enthalpy (kJ/mol)
2-furyl,O=C(Cc1cccs1)NCc1ccco1,O=[C]NCc1ccco1 + [CH2]c1cccs1,309.7
H,CNC(=O)Cc1cccs1,CN[C]=O + [CH2]c1cccs1,307.7
silyl,O=C(Cc1cccs1)NC[SiH3],O=[C]NC[SiH3] + [CH2]c1cccs1,309.8
acetamido,CC(=O)NCNC(=O)Cc1cccs1,CC(=O)NCN[C]=O + [CH2]c1cccs1,311.4
trifluoromethyl,O=C(Cc1cccs1)NCC(F)(F)F,O=[C]NCC(F)(F)F + [CH2]c1cccs1,314.6
fluoromethyl,O=C(Cc1cccs1)NCCF,O=[C]NCCF + [CH2]c1cccs1,311.0

-----

## Reaction enthalpies from bond strengths (calculated, isolated molecules, 298.15 K, bond dissociation enthalpies in kJ/mol, ±2 kJ/mol)

CC(C)(S)CS + CCl → CCS + CC(C)(S)Cl; broken C-C in CC(C)(S)CS 325.4, C-Cl in CCl 349.7; formed C-C in CCS 350.0, C-Cl in CC(C)(S)Cl 325.9; ΔH 675.1 - 675.9 = -0.8 kJ/mol

N#Cc1ccc(C=CP)cc1 + CCl → C + N#Cc1ccc(C=CP)c(Cl)c1; broken H-C in N#Cc1ccc(C=CP)cc1 471.3, C-Cl in CCl 349.7; formed H-C in C 438.0, C-Cl in N#Cc1ccc(C=CP)c(Cl)c1 397.2; ΔH 821.0 - 835.2 = -14.2 kJ/mol

CC(=O)CCC(C(=O)O)C(C)C + [H][H] → CC(C)CC(=O)O + CCC(C)=O; broken C-C in CC(=O)CCC(C(=O)O)C(C)C 346.2, H-H in [H][H] 435.4; formed C-H in CC(C)CC(=O)O 395.1, C-H in CCC(C)=O 425.4; ΔH 781.6 - 820.5 = -38.9 kJ/mol

C=Cc1ccncc1C(C)=O + ClCl → C=Cc1cc(Cl)ncc1C(C)=O + Cl; broken C-H in C=Cc1ccncc1C(C)=O 450.8, Cl-Cl in ClCl 242.0; formed C-Cl in C=Cc1cc(Cl)ncc1C(C)=O 390.1, H-Cl in Cl 431.1; ΔH 692.8 - 821.2 = -128.4 kJ/mol
+++
(end of the data)

goodbye M

bye bye Milano

Date: Jan 24, 2007 6:46 PM

Subject: goodbye

Dear Giovinòts,

Today is my last day here.

I would like to say a HUGE thanks you to everyone, especially TAMs colleagues, tier III, Italian colleagues and kind souls that reply in the DL... I also want to apologize for all annoyances I caused during these last 18 months.

Having no background on M$ product, it was a mix of gamble and suicide mission for me to come working here, I guess I kinda won my bet but failed my mission (I am still alive!).

It was a great learning experience for me (I tested on my skin that no matter what protection you have, if you use IE, you are prone to be compromised rootkit drive by install) and I managed to erase my biggest prejudice against outlook (absolutely it is the worst operating system to read mail I've ever used).

Anyway, if you want to drop an email, I can be reached at (plain text email only please ;)

As they say: the valley is small, may be we'll meet again, someday.

I wish all of you the best.



X-Disclaimer: This email has never been tested on animal and never will

-- a data listing --
____________
# Electron affinities of radicals, calculated (gas phase, 298.15 K, from a machine-learned potential, ±0.7 kcal/mol)

radical: anion, electron affinity (kcal/mol)
- CS(=O)(=O)c1cc2ccccc2cc1Sc1cnncc1C[NH]: CS(=O)(=O)c1cc2ccccc2cc1Sc1cnncc1C[NH-], 50.1
- [CH2]S(=O)(=O)c1cc2nccnc2cn1: [CH2-]S(=O)(=O)c1cc2nccnc2cn1, 59.7
- [CH2]S(=O)(=O)c1cc2nnccc2nn1: [CH2-]S(=O)(=O)c1cc2nnccc2nn1, 66.9
- [CH2]S(=O)(=O)c1cc2ccccc2cc1Sc1cnncc1CN: [CH2-]S(=O)(=O)c1cc2ccccc2cc1Sc1cnncc1CN, 66.9

-----

## Computed bond strengths (isolated molecules, 298.15 K, ±0.5 kcal/mol)

### CC#CC=C=COc1ccccc1

bond	radicals formed	bond dissociation enthalpy (kcal/mol)
C-O	[CH]=C=CC#CC + phenoxy radical ([O]c1ccccc1)	48.7
C-O	CC#CC=C=C[O] + phenyl radical ([c]1ccccc1)	79.7
C-H	CC#C[C]=C=COc1ccccc1 + hydrogen atom ([H])	80.1
C-H	[CH2]C#CC=C=COc1ccccc1 + hydrogen atom ([H])	87.9
C-H	CC#CC=C=[C]Oc1ccccc1 + hydrogen atom ([H])	89.3
C-C	[C]#CC + [CH]=C=COc1ccccc1	112.6
C-H	CC#CC=C=COc1c[c]ccc1 + hydrogen atom ([H])	112.6
C-H	CC#CC=C=COc1cc[c]cc1 + hydrogen atom ([H])	113.4
C-H	CC#CC=C=COc1[c]cccc1 + hydrogen atom ([H])	114.7
C-C	methyl radical ([CH3]) + [C]#CC=C=COc1ccccc1	123.7

### N=CCCc1ccccc1

bond	radicals formed	bond dissociation enthalpy (kcal/mol)
C-C	[CH2]C=N + benzyl radical ([CH2]c1ccccc1)	67.4
C-H	N=CC[CH]c1ccccc1 + hydrogen atom ([H])	88.2
C-H	N=C[CH]Cc1ccccc1 + hydrogen atom ([H])	88.9
C-C	[CH]=N + [CH2]Cc1ccccc1	89.8
N-H	[N]=CCCc1ccccc1 + hydrogen atom ([H])	90.1
C-H	N=[C]CCc1ccccc1 + hydrogen atom ([H])	96.3
C-C	[CH2]CC=N + phenyl radical ([c]1ccccc1)	103.4
C-H	N=CCCc1c[c]ccc1 + hydrogen atom ([H])	112.4
C-H	N=CCCc1[c]cccc1 + hydrogen atom ([H])	112.5
C-H	N=CCCc1cc[c]cc1 + hydrogen atom ([H])	112.9

-----

Calculated positions (pm), relaxed molecules. Atoms in the order of the SMILES, hydrogens last

12
C4H5ClO2
O 175.8 -79.0 -52.3
C 111.3 22.0 -65.0
O 156.7 130.5 -130.3
C -24.9 42.2 -11.7
C -115.0 -79.7 -4.9
C -54.8 -26.1 119.1
Cl -155.7 58.1 234.2
H 245.6 108.3 -161.0
H -70.7 138.2 -29.1
H -74.0 -171.8 -43.3
H -220.1 -62.1 -21.2
H 25.8 -80.8 165.4

SMILES: O=C(O)[C@H]1C[C@@H]1Cl


28
C11H13NO3
N -548.0 54.1 -300.3
C -458.2 38.9 -228.8
C -346.8 20.3 -140.4
C -305.6 124.4 -57.4
C -197.7 105.5 27.8
C -129.6 -16.3 31.7
C -10.5 -33.7 121.3
C 121.9 -6.6 48.9
O 130.7 -100.8 -54.5
O 124.6 124.9 -2.8
C 239.5 -16.4 145.5
C 371.9 23.0 83.7
O 400.7 -68.4 -22.7
C -171.9 -119.7 -52.2
C -279.6 -102.3 -137.6
H -358.2 218.9 -59.8
H -165.8 186.1 92.5
H -7.1 -135.4 160.6
H -17.3 35.4 205.4
H 223.3 -102.9 -82.3
H 57.1 129.3 -71.2
H 244.8 -118.7 182.7
H 220.7 49.7 230.2
H 450.5 17.9 159.2
H 365.7 124.8 45.3
H 476.3 -35.7 -71.7
H -118.8 -213.8 -51.0
H -312.2 -182.4 -202.3

SMILES: N#Cc1ccc(CC(O)(O)CCO)cc1
____________
Back to the article.


Wednesday, January 10, 2007

Déjà vu: vgx.dll, another nasty zero-day IE exploit in the wild...

It feels like déjà vu

Just less that 4 months ago, there was as zero-day IE vulnerability related its rendering engine (
Microsoft Vector Graphics Rendering Library Buffer Overflow)
now they just released a patch for IE 5.x, 6.x, 7.x to fix another VML vulnerability that they admit it is being actively exploited (Microsoft Windows Vector Markup Language Buffer Overflow)

no need to explain how dangerous these kind of remote execution exploits...
with the help of google (and other search engines) that provides malicious results allowing drive by install by simply going to malicious sites, 2007 is going to be another year of fruitious stealth rootkit installation...

thank you M$ for helping security vendors.

Use firefox!

Ignorance is a crime.

PS: Unregistering VGX.DLL workaround helps for both situation:
1.Click Start, click Run, type "%SystemRoot%\System32\regsvr32.exe" -u "%CommonProgramFiles%\Microsoft Shared\VGX\vgx.dll", and then click OK.

2.A dialog box appears to confirm that the un-registration process has succeeded. Click OK to close the dialog box.

For a large enterprise, this guy from M$ has provided a cool solution:
Block VML Zero-Day Vuln on a domain


Sunday, December 31, 2006

prato della valle 2006 -> 2007

fuochi d'artificio in prato della valle
